(Minghui.org) I was fortunate to begin practicing Falun Dafa in March 2018. My cultivation journey has been a bumpy road—sometimes I was diligent and other times I slacked off. I’m grateful to compassionate Master for not giving up on me, and for repeatedly giving me opportunities to cultivate. Through studying the Fa, I’ve come to understand that as long as we firmly believe in Master and Dafa, we can overcome any obstacles in our cultivation.

I’d like to tell you about some of my insights and experiences.

Eliminating Resentment

[calculated results, not part of this page]
# Crystal structures (computed, ±0.05 eV/atom)

### CdHg3
Space group Cmcm (No. 63), 16 atoms in the conventional cell
Cell: a = 5.702 Å, b = 11.154 Å, c = 5.566 Å
Cd ×4 at 0.0000 0.1258 0.7500; neighbours 10 Hg at 2.85–3.13 Å
Hg ×8 at 0.7503 0.1240 0.2500; neighbours 6 Hg at 2.85–3.13 Å, 4 Cd at 3.13 Å
Hg ×4 at 0.0000 0.3739 0.2500; neighbours 2 Cd at 2.85 Å, 8 Hg at 3.13 Å
Volume 88.5 Å³ per formula unit, formation energy −0.020 eV/atom

### HoCdHg2
Space group Fm-3m (No. 225), 16 atoms in the conventional cell
Cell: a = 7.035 Å
Ho ×4 at 0.0000 0.0000 0.0000; neighbours 8 Hg at 3.05 Å, 6 Cd at 3.52 Å
Cd ×4 at 0.5000 0.5000 0.5000; neighbours 8 Hg at 3.05 Å, 6 Ho at 3.52 Å
Hg ×8 at 0.2500 0.7500 0.7500; neighbours 4 Ho at 3.05 Å, 4 Cd at 3.05 Å
Volume 87.0 Å³ per formula unit, formation energy −0.503 eV/atom
Same arrangement of atoms: Li2AgBi, NaEuHg2, Mg2CeDy, YbPrHg2

### CdHg6Sb4I6
Space group C2/c (No. 15), 136 atoms in the conventional cell
Cell: a = 18.644 Å, b = 19.072 Å, c = 13.340 Å, β = 91.11 °
Cd ×8 at 0.7549 0.4773 0.3266; neighbours 4 I at 2.78–2.84 Å
Hg ×8 at 0.1107 0.8567 0.5039; neighbours 2 Sb at 2.68 Å, 4 I at 3.12–3.64 Å
Hg ×8 at 0.1175 0.6298 0.4645; neighbours 2 Sb at 2.69 Å, 4 I at 3.14–3.65 Å
Hg ×8 at 0.2430 0.7560 0.2492; neighbours 2 Sb at 2.70 Å, 3 I at 2.93–3.42 Å
Hg ×4 at 0.0000 0.9583 0.7500; neighbours 2 Sb at 2.68 Å, 4 I at 3.23–3.39 Å
Hg ×8 at 0.1333 0.3824 0.4696; neighbours 2 Sb at 2.71 Å, 3 I at 2.90–3.61 Å
Hg ×8 at 0.8761 0.8687 0.5039; neighbours 2 Sb at 2.67 Å, 4 I at 3.35–3.61 Å
Hg ×4 at 0.0000 0.5001 0.2500; neighbours 2 Sb at 2.68 Å, 4 I at 3.46–3.63 Å
Sb ×8 at 0.1901 0.7501 0.4361; neighbours 3 Hg at 2.68–2.70 Å, 1 Sb at 2.78 Å
Sb ×8 at 0.9976 0.9366 0.5511; neighbours 3 Hg at 2.67 Å, 1 Sb at 2.78 Å
Sb ×8 at 0.0577 0.5026 0.4356; neighbours 3 Hg at 2.68–2.72 Å, 1 Sb at 2.78 Å
Sb ×8 at 0.7450 0.3083 0.0615; neighbours 3 Hg at 2.67–2.71 Å, 1 Sb at 2.77 Å
I ×8 at 0.6250 0.4244 0.2544; neighbours 1 Cd at 2.78 Å, 3 Hg at 3.23–3.61 Å
I ×8 at 0.9731 0.7223 0.4797; neighbours 4 Hg at 2.90–3.64 Å
I ×8 at 0.1633 0.5971 0.2035; neighbours 1 Cd at 2.78 Å, 4 Hg at 3.18–3.65 Å
I ×8 at 0.7259 0.4741 0.5331; neighbours 1 Cd at 2.82 Å, 3 Hg at 3.12–3.58 Å
I ×8 at 0.1325 0.6208 0.6988; neighbours 1 Cd at 2.84 Å, 4 Hg at 3.14–3.61 Å
I ×8 at 0.8713 0.1671 0.2502; neighbours 4 Hg at 2.93–3.39 Å
Volume 592.9 Å³ per formula unit, formation energy −0.286 eV/atom

### CdHgIn2
Space group Amm2 (No. 38), 8 atoms in the conventional cell
Cell: a = 3.247 Å, b = 9.030 Å, c = 6.413 Å
Cd ×2 at 0.5000 0.5000 0.3689; neighbours 2 Hg at 3.13–3.29 Å, 8 In at 3.20–3.22 Å, 2 Cd at 3.25 Å
In ×4 at 0.0000 0.2448 0.1251; neighbours 4 Hg at 3.20–3.22 Å, 4 Cd at 3.20–3.22 Å, 4 In at 3.21–3.25 Å
Hg ×2 at 0.5000 0.5000 0.8811; neighbours 2 Cd at 3.13–3.29 Å, 8 In at 3.20–3.22 Å, 2 Hg at 3.25 Å
Volume 94.0 Å³ per formula unit, formation energy −0.007 eV/atom

### La2CdHg
Space group Fm-3m (No. 225), 16 atoms in the conventional cell
Cell: a = 7.750 Å
La ×8 at 0.2500 0.2500 0.2500; neighbours 4 Hg at 3.36 Å, 4 Cd at 3.36 Å, 6 La at 3.87 Å
Cd ×4 at 0.5000 0.5000 0.5000; neighbours 8 La at 3.36 Å
Hg ×4 at 0.0000 0.0000 0.0000; neighbours 8 La at 3.36 Å
Volume 116.4 Å³ per formula unit, formation energy −0.466 eV/atom
Same arrangement of atoms: MgLa2Hg, LiTb2Ir, Sr2AuP, Lu2OsGa

### LiCd2Hg
Space group F-43m (No. 216), 16 atoms in the conventional cell
Cell: a = 6.736 Å
(end of the data)

Before I began practicing Dafa, I had a hot temper and couldn’t stand being criticized; I exploded at the slightest provocation. I loved spending money, valued my appearance, and enjoyed socializing. I was quite selfish. After I got married, family conflicts were frequent and severe, leading to constant arguments with my husband and in-laws. My husband had an affair, and he sometimes beat me. My father-in-law and mother-in-law did not help me; they thought that conflicts between a couple were trivial and that I shouldn’t have provoked my husband. They even said things like, “You have such a hot temper.” I was deeply hurt and resented them.

After I began practicing Falun Dafa, my temper improved, and I began caring about my husband and his parents. I willingly did the household chores and no longer argued over money. My health also improved; I stopped needing injections or medication. They all noticed these changes, and my entire family now fully supports my practice of Falun Dafa.

The accumulated resentment and negative emotions from the past occasionally resurfaced, and tested my xinxing. Sometimes, just thinking about how they used to gang up on me and the hurtful things they said made me tremble with anger. Once, while I was driving, the resentment flared up, and it took control of my mind, urging me to curse them. I pulled over to the side of the road, pounded the steering wheel with my hand, and cried loudly. After a while, I calmed down and realized I hadn’t been able to suppress this resentment and lost my composure. At that moment, I sent a strong thought from my heart and asked Master: “Master, this resentment is not me, and the painful feeling in my heart is not what I want. Please help me remove it!” After I tearfully said this, I felt a “whoosh” inside my body, as if a mass of material was drawn out. Instantly, my mind became clear, my body felt light, and there was no more discomfort in my heart. I wiped my tears and smiled, laughing at the “false self” who had been acting like a clown, smashing and shouting.

In that moment, I witnessed the miraculous power of Dafa and felt that Master was right beside me. I realized that at the crucial moments, as long as I remembered Master and Dafa, and remembered that I am a cultivator, I could overcome anything. Master was only looking at whether I had righteous thoughts or human thoughts. If my thoughts were righteous, Master would help me remove the attachment.

Now, the resentment that once troubled me is gone. When I think about the past, my heart is calm, as if those things never happened to me, and I feel like I’m watching a play. I’m truly grateful for Master’s infinite compassion!

Looking Inward and Eliminating Jealousy

My son is a young practitioner, and he recently talked about an “academic star” in his class. I asked: “Is he the best student in your class? Are you close with him?” My son replied with a tone of disdain: “Mom, he’s actually not the best student, and he has many flaws. Besides, I don’t want to be friends with him.” He listed various shortcomings of this little “academic star” and laughed so hard that he could hardly speak.

I was stunned: How did this young practitioner become so arrogant? Why is he only noticing others’ flaws? I realized that I hadn’t guided him well recently, and we hadn’t studied the Fa together much, nor had there been much communication about the Fa. It was my fault. He was a mirror reflecting my cultivation state. His behavior and jealousy indicated that I needed to look inward and correct my shortcomings.

Through continuous Fa study and looking within, I found that I harbored resentment and jealousy for my older sister (a Dafa practitioner). When I was younger, I wasn’t very smart and my academic performance was not ideal. My older sister was smart and her academic performance was better. After graduating from high school, I was accepted into a junior college, while she went to an undergraduate program. After I graduated I taught at a rural middle school, whereas she was hired to teach at a middle school in our county. Even in cultivation, she was more diligent in doing the three things than I was.

I sometimes thought that since she was always better than me and I couldn’t catch up with her, I might as well just follow behind her slowly. In fact, my own field was increasingly filled with this strong jealousy, although I didn’t realize it.

Due to family issues and work pressure, my older sister often couldn’t find time to calm down and study the Fa, practice the exercises, and do the three things. When I saw her situation, I didn’t help her by sending righteous thoughts. When we talked I criticized her, and my own arrogance and self-righteousness was exposed. Looking back, my heart was so evil at that time—I had no compassion. Instead, I threw negative thoughts into her field, doing things that pleased the evil. How distressed she must have been.

From Master’s teachings, I realized that jealousy has a certain degree of subtlety. Previously, I found the presence of this jealous material on the surface and thought I was following Master’s words and looking inward, but in reality, I was deceiving myself and hadn’t truly understood it according to the Fa. Fortunately, Master used my son to enlighten me, so that my jealously was exposed. I decided to root it out and completely eradicate it.

In fact, behind this jealousy was the attachment to fame, personal gain, and the root of selfishness. After understanding this, I began to closely follow Master’s teachings, and paying attention to truly cultivating myself in every aspect, aligning my words and actions with the Fa, and focusing on the positive qualities in others. Others are like a mirror for me; whenever I see problems, I should look at myself. After continually using the Fa to rectify myself, when others achieve something, I genuinely felt happy for them; when others faced tribulations, I first looked inward and no longer took pleasure in their misfortunes but truly wished to help them from my heart.

I can feel that the material of jealousy in my field is gradually decreasing, and my words are now more readily accepted by other practitioners and family members. I truly experienced the wonder of how circumstances change with the mind.

Over these years of practicing Falun Dafa, Master has guided me. In the remaining time, I will strive to improve myself, do the three things well, do my best to save sentient beings, fulfill my vows, and return home with Master!